<<<
Conformers, calculated (isolated molecules, atoms numbered as in the SMILES, hydrogens last, machine-learned potential, ±0.1 kcal/mol)

Cc1ncnc(COP(C)C)c1N(C)c1nc2ncccc2o1:

conformer  shape                                                                                              relative energy (kcal/mol)
1          N5-C6-C7-O8 157°; C6-C7-O8-P9 -166°; C7-O8-P9-C10 171°; C6-C12-N13-C14 100°; C12-N13-C15-N16 165°  0.00
2          N5-C6-C7-O8 145°; C6-C7-O8-P9 158°; C7-O8-P9-C10 86°; C6-C12-N13-C14 101°; C12-N13-C15-N16 164°    0.10
3          N5-C6-C7-O8 146°; C6-C7-O8-P9 157°; C7-O8-P9-C10 -173°; C6-C12-N13-C14 100°; C12-N13-C15-N16 164°  0.12
4          N5-C6-C7-O8 -133°; C6-C7-O8-P9 100°; C7-O8-P9-C10 -78°; C6-C12-N13-C14 57°; C12-N13-C15-N16 -10°   0.52
5          N5-C6-C7-O8 -135°; C6-C7-O8-P9 69°; C7-O8-P9-C10 85°; C6-C12-N13-C14 57°; C12-N13-C15-N16 174°     1.70

Cc1ncnc(N(C(=O)O)C(F)(F)F)c1NN:

conformer  shape                                                                                                                             relative energy (kcal/mol)
1          N5-C6-N7-C8 -95°; C6-N7-C8-O9 164°; N7-C8-O10-H22 -180°; C6-N7-C11-F12 143°; C6-C15-N16-N17 -114°                                 0.00
2          N5-C6-N7-C8 -47°; C6-N7-C8-O9 -161°; N7-C8-O10-H22 14°; C6-N7-C11-F12 108°; C6-C15-N16-N17 121°; hydrogen bond O10-H···N5 1.77 Å  0.06
3          N5-C6-N7-C8 -62°; C6-N7-C8-O9 155°; N7-C8-O10-H22 179°; C6-N7-C11-F12 32°; C6-C15-N16-N17 118°                                    0.27
4          N5-C6-N7-C8 88°; C6-N7-C8-O9 -5°; N7-C8-O10-H22 178°; C6-N7-C11-F12 127°; C6-C15-N16-N17 47°                                      1.59
5          N5-C6-N7-C8 109°; C6-N7-C8-O9 3°; N7-C8-O10-H22 179°; C6-N7-C11-F12 109°; C6-C15-N16-N17 106°; hydrogen bond N17-H···O9 2.14 Å    2.54

Cc1ncnc(N(C(=O)n2nnc(F)n2)[C@@H](C)CNN)c1C(=O)O:

conformer  shape                                                                                                                             relative energy (kcal/mol)
1          N5-C6-N7-C8 125°; C6-N7-C8-O9 164°; N7-C8-N10-N11 -20°; C6-N7-C16-C17 128°; N7-C16-C18-N19 53°                                    0.00
2          N5-C6-N7-C8 120°; C6-N7-C8-O9 167°; N7-C8-N10-N11 161°; C6-N7-C16-C17 125°; N7-C16-C18-N19 55°; hydrogen bond N20-H···O23 2.30 Å  0.26
3          N5-C6-N7-C8 51°; C6-N7-C8-O9 -158°; N7-C8-N10-N11 31°; C6-N7-C16-C17 91°; N7-C16-C18-N19 41°                                      1.21
4          N5-C6-N7-C8 145°; C6-N7-C8-O9 151°; N7-C8-N10-N11 -24°; C6-N7-C16-C17 159°; N7-C16-C18-N19 -44°                                   1.64
5          N5-C6-N7-C8 -43°; C6-N7-C8-O9 155°; N7-C8-N10-N11 153°; C6-N7-C16-C17 139°; N7-C16-C18-N19 55°                                    1.69

Cc1ncnc(N)c1N(N)C(C)C:

conformer  shape                                                                          relative energy (kcal/mol)
1          N5-C6-N7-H18 16°; C6-C8-N9-N10 -102°; C8-N9-N10-H20 79°; C8-N9-C11-C12 -163°   0.00
2          N5-C6-N7-H18 -13°; C6-C8-N9-N10 -34°; C8-N9-N10-H20 -132°; C8-N9-C11-C12 161°  0.54
3          N5-C6-N7-H18 13°; C6-C8-N9-N10 51°; C8-N9-N10-H20 53°; C8-N9-C11-C12 179°      0.60
4          N5-C6-N7-H18 15°; C6-C8-N9-N10 -63°; C8-N9-N10-H20 -80°; C8-N9-C11-C12 159°    1.39
5          N5-C6-N7-H18 -12°; C6-C8-N9-N10 44°; C8-N9-N10-H20 -29°; C8-N9-C11-C12 77°     1.80

Cc1ncnc(NC[C@@H]2CCc3[nH]ncc3N2)c1S(C)(=O)=O:
>>>

Starting at the line with "O)=O:", write out the rest of the lines above.

Cc1ncnc(NC[C@@H]2CCc3[nH]ncc3N2)c1S(C)(=O)=O:

The Counterfeit Equality Act: The Left’s Assault on Religious Liberty

Last year, we heard a lot about peaceful protests that, in reality, were not peaceful. This year, we are going to hear a lot about the Equality Act that, in reality, creates inequality. If the past is any indication, proponents of the Equality Act will shamefully attempt to usurp the civil rights movement’s history and legacy as they do.
In no way are one’s sexual conduct and inclinations or gender dysphoria equivalent to skin color. Suggesting or implying as much diminishes the hard-fought gains of that movement. While the scientific evidence shows that “sexual orientation” is quite fluid and that “gender identity” changes regularly, science also shows that skin color is constant. Beyond that, the Equality Act would reinstitute the kind of legal system discrimination the civil rights movement sought to undo, only on ideological rather than racial grounds.
The Civil Rights Movement and the Equality Act
Where the civil rights movement sought to free millions of Americans from the oppression of government laws that treated people differently because of skin color, the Equality Act will require the law to treat people differently because of their religious beliefs.
Where the civil rights movement sought to create a world in which people would be judged only by the content of their character, the Equality Act will punish businesses, schools, and individuals simply for believing that a man cannot become a woman.
Where the civil rights movement sought to create a world in which professional opportunities were available equally to everyone, the Equality Act will punish medical professionals who do not want to surgically remove healthy body parts or give puberty blockers to a child.
Where the civil rights movement sought to create a world in which everyone would have an equal opportunity in their community, the Equality Act will force the closure of adoption agencies and foster care providers if their beliefs are disfavored.
While the civil rights movement sought educational opportunities for all, the Equality Act will ensure the closure of Christian colleges and universities that are faithful to the Bible’s teachings about marriage, sexuality, and gender.
While the civil rights movement sought to create equal opportunity for men and women of all races, the Equality Act will ensure that men can always participate in women’s sports if they want to. Women of all races will be subject to legal liability and public shaming if they object.
Where the civil rights movement created real equality, the Equality Act creates a separate, but equal, status based on deeply held beliefs. Under the Equality Act, those who reject a historical understanding of sexuality and gender have no concerns but those who hold to a historical understanding of sexuality and gender will have fewer professional, educational, and athletic options and face greater legal liabilities regardless of where they are or what they do.
Businesses owned by people with orthodox Christian, Jewish, or Muslim beliefs should eventually expect to have higher insurance rates as well because their legal exposure will be significantly higher because of those beliefs. That’s not equality.
That is a force of destruction!
Ken Blackwell is the Senior Fellow for Human Rights and Constitutional Governance at the Family Research Council, in Washington, D.C. He is the former, U.S. Ambassador to the United Nations Human Rights Commission.